Table 1: Items on the 30-item-BSS developed from the literature review by Hollins Martin and Fleming (201) and concurrently validated by Hollins Martin, et al. (2012).

• -Quality of Care (QC) (8-items) (Q, 10, 12, 13, 14, 24, 26, 27, 28)
• -Women's Attributes (WA) (8-items) (Q1, 2, 3, 11, 15, 16, 17, 25)
• -Stress Experienced (SE) (14-items) (Q4, 5, 6, 7, 8, 9, 18,19, 20, 21, 22, 23, 29, 30)
(1) I coped well during my birth.
(2) The delivery room staff encouraged me to make decisions about how I wanted my birth to progress.
(3) I was well prepared for my labour, i.e., read a lot of literature and/or attended parenthood education.
(4) I found giving birth a distressing experience.
(5) I came through childbirth virtually unscathed.
(6) I gave birth to a healthy normal baby.
(7) During labour I received outstanding medical care.
(8) I received a lot of medical intervention, i.e., induction, forceps, section etc.
(9) I had a swift and speedy labour.
(10) I felt well supported by my partner during labour and birth.
(11) I was encouraged to hold my baby for a substantial amount of time after birth.
(12) My birth experience was considerably different to what I intended.
(13) I had the same midwife throughout the entire process of labour and delivery.
(14) I felt that the delivery room was unthreatening and comfortable.
(15) I felt very anxious during my labour and birth.
(16) I felt out of control during my birth experience.
(17) I felt it was better not to know in advance about the processes of giving birth.
(18) I was not distressed at all during labour.
(19) I felt mutilated by my birth experience.
(20) My baby was avoidably hurt during birth.
(21) The staff provided me with insufficient medical care during my birth.
(22) I had a natural labour, i.e., minimal medical intervention.
(23) I thought my labour was excessively long.
(24) I felt well supported by staff during my labour and birth.
(25) I was separated from my baby for a considerable period of time after my birth.
(26) My birth proceeded as I planned it.
(27) The staff communicated well with me during labour.
(28) The delivery room was clean and hygienic.
(29) Giving birth was incredibly painful.
(30) Labour was not as painful as I imagined.
Participants respond on a 5-point Likert scale based on level of agreement/disagreement with each of the statements placed, with a possible range of scores between 30-150. A score of 30 represents least 'birth satisfaction' and 150 most.
[numbers from a calculation, not part of this article]
## Relaxed crystal structures (computed, from a machine-learned potential, ±0.03 eV per atom)

Na6La3TaSi2P4O24
Space group P1 (No. 1), 40 atoms in the conventional cell
Cell: a = 9.056 Å, b = 9.067 Å, c = 9.071 Å, α = 118.61 °, β = 90.02 °, γ = 119.45 °
Na ×1 at 0.5003 0.0094 0.9918; neighbours 7 O at 2.28–3.05 Å
Na ×1 at 0.9816 0.0088 0.4889; neighbours 6 O at 2.34–2.89 Å
Na ×1 at 0.2425 0.8329 0.5682; neighbours 7 O at 2.27–2.84 Å
Na ×1 at 0.7856 0.1801 0.3899; neighbours 7 O at 2.30–2.85 Å
Na ×1 at 0.1126 0.8320 0.1028; neighbours 8 O at 2.23–2.97 Å
Na ×1 at 0.8951 0.2024 0.9229; neighbours 6 O at 2.36–2.81 Å
La ×1 at 0.6405 0.3415 0.8471; neighbours 8 O at 2.28–3.00 Å
La ×1 at 0.3852 0.7087 0.1667; neighbours 9 O at 2.38–3.15 Å
La ×1 at 0.1811 0.3204 0.3323; neighbours 7 O at 2.29–2.80 Å
Ta ×1 at 0.8396 0.6770 0.6483; neighbours 6 O at 1.90–2.08 Å
Si ×1 at 0.9313 0.5146 0.2566; neighbours 4 O at 1.60–1.70 Å
Si ×1 at 0.0736 0.5120 0.7548; neighbours 4 O at 1.61–1.72 Å
P ×1 at 0.1975 0.1388 0.9319; neighbours 4 O at 1.51–1.59 Å
P ×1 at 0.7461 0.8034 0.0609; neighbours 4 O at 1.51–1.58 Å
P ×1 at 0.5879 0.8365 0.5611; neighbours 4 O at 1.52–1.57 Å
P ×1 at 0.4603 0.1748 0.4392; neighbours 4 O at 1.50–1.59 Å
O ×1 at 0.5967 0.9921 0.7398; neighbours 1 P at 1.52 Å, 3 Na at 2.36–2.84 Å, 1 La at 2.64 Å
O ×1 at 0.9019 0.6600 0.4434; neighbours 1 Si at 1.70 Å, 1 Ta at 1.90 Å, 2 Na at 2.61–2.68 Å
O ×1 at 0.4624 0.0511 0.2545; neighbours 1 P at 1.51 Å, 3 Na at 2.28–2.66 Å, 1 La at 2.50 Å
O ×1 at 0.0786 0.3500 0.5758; neighbours 1 Si at 1.61 Å, 1 La at 2.34 Å, 2 Na at 2.40–2.44 Å
O ×1 at 0.2096 0.3396 0.0337; neighbours 1 P at 1.54 Å, 1 Na at 2.45 Å, 2 La at 2.47–2.80 Å
O ×1 at 0.2114 0.0846 0.0627; neighbours 1 P at 1.51 Å, 2 Na at 2.23–3.01 Å, 1 La at 2.49 Å
O ×1 at 0.6120 0.6179 0.0665; neighbours 1 P at 1.54 Å, 2 La at 2.48–2.58 Å
O ×1 at 0.7817 0.7060 0.8793; neighbours 1 P at 1.58 Å, 1 Ta at 2.08 Å, 1 La at 2.75 Å, 1 Na at 2.97 Å
O ×1 at 0.7524 0.3709 0.0943; neighbours 1 Si at 1.60 Å, 1 La at 2.30 Å, 2 Na at 2.47–2.56 Å
O ×1 at 0.6591 0.7253 0.5946; neighbours 1 P at 1.57 Å, 1 Ta at 2.00 Å
O ×1 at 0.2551 0.6775 0.9173; neighbours 1 Si at 1.61 Å, 1 La at 2.38 Å, 2 Na at 2.43 Å
O ×1 at 0.3122 0.2076 0.4463; neighbours 1 P at 1.50 Å, 1 La at 2.39 Å, 2 Na at 2.78–2.89 Å
O ×1 at 0.1105 0.6729 0.2405; neighbours 1 Si at 1.62 Å, 2 Na at 2.31–2.56 Å, 1 La at 2.48 Å
O ×1 at 0.3910 0.6730 0.4417; neighbours 1 P at 1.55 Å, 1 Na at 2.36 Å, 2 La at 2.41–2.67 Å
O ×1 at 0.9108 0.4009 0.8163; neighbours 1 Si at 1.61 Å, 1 La at 2.28 Å, 2 Na at 2.37–2.93 Å
O ×1 at 0.6487 0.3871 0.5404; neighbours 1 P at 1.59 Å, 1 Ta at 1.98 Å, 1 Na at 2.60 Å, 1 La at 3.00 Å
O ×1 at 0.9664 0.3727 0.2884; neighbours 1 Si at 1.61 Å, 1 La at 2.29 Å, 2 Na at 2.30–2.81 Å
O ×1 at 0.6877 0.9216 0.4576; neighbours 1 P at 1.52 Å, 2 Na at 2.35–2.45 Å, 1 La at 2.85 Å
O ×1 at 0.0180 0.6428 0.7047; neighbours 1 Si at 1.72 Å, 1 Ta at 1.90 Å, 1 Na at 2.69 Å
O ×1 at 0.4578 0.0770 0.5366; neighbours 1 P at 1.52 Å, 1 Na at 2.27 Å, 2 La at 2.46–3.15 Å
O ×1 at 0.3282 0.1360 0.8295; neighbours 1 P at 1.51 Å, 2 Na at 2.33–3.05 Å, 1 La at 2.46 Å
O ×1 at 0.0045 0.9815 0.7919; neighbours 1 P at 1.59 Å, 1 Ta at 2.01 Å, 2 Na at 2.47–2.89 Å
O ×1 at 0.6583 0.9123 0.0745; neighbours 1 P at 1.51 Å, 2 Na at 2.29–2.45 Å, 1 La at 2.69 Å
O ×1 at 0.9244 0.9458 0.2065; neighbours 1 P at 1.53 Å, 3 Na at 2.34–2.85 Å, 1 La at 2.60 Å
Volume 541.6 Å³ per formula unit, formation energy -118.25 eV per formula unit
• Strongly agree
• Agree
• Neither agree or disagree
• Disagree
• Strongly disagree
To obtain a copy of the 30-BSS and marking grid contact Prof Caroline J Hollins Martin. Email: